HRA - Terms of Application for Government Accommodation and the issuance of a 'No Accommodation Certificate' for the admissibility of a House Rent Allowance
Ulan Batar Road, Palam, Delhi Cantt.-110010
No. AN/XII/18007/1/Vol.54
Dated: 10.02.2020
PCA (Fys) Kolkata
(Through CGDA’s website)
Sub: Dispensation of conditions of applying for Government Accommodation and furnishing of ‘No Accommodation Certificate’ for admissibility of House Rent Allowance.
Reference is invited to Govt. of India, Ministry of Finance, Department of Expenditure Office Memorandum No. 2/5/2017-E.IIB dated 05.03.2019 (copy attached) wherein the Ministry has dispensed with the condition of applying for Government Accommodation and furnishing of ‘No Accommodation Certificate’ by Central Government employees to become eligible for HRA, in respect of General Pool Residential Accommodation (GPRA) controlled by Directorate of Estate, Ministry of Housing and Urban Affairs. It has been further stipulated in the ibid Office Memorandum that Ministries/Departments having their separate pool of residential accommodation for their employees other than GPRA, have been suggested to adopt these provision, wherever feasible.
Accordingly, comments from PCDA/ CDA/ Estate Officers were called for and the matter was under consideration at this office. Now, in terms of rules contained in Allotment of DAD Pool Residential Accommodation Rules, 2019, it has been decided with the approval of Competent Authority that the provision of Govt. of India, Ministry of Finance, Department of Expenditure Office Memorandum No. 2/5/2017-E.IIB dated 05.03.2019 shall be applied to DAD Pool Residential Accommodations except Reserved or Appointment accommodation at various stations pan India with retrospective effect ie. w.e.f. 05.03.2019, the date of issue of ibid orders.
PCDA/ CDA/ Estate Officers are therefore requested to apply the ibid Office Memorandum dated 05.03.2019 on DAD Pool Residential Accommodations except Reserved or Appointment accommodation and dispense with the conditions of applying for Government Accommodation and furnishing of ‘No Accommodation Certificate’ for admissibility of House Rent Allowance w.e.f. 05.03.2019.
Office of the CGDA, Ulan Batar Road, Palam, Delhi Cantt - 10
No.AN/III/3012/Circular Vol-VII
Dated 03-03-2017
CsDA/CsFA (Fys)/IFAs
(Through CGDA Website)
Subject: Information on House Rent Allowance-regarding.
find enclosed copy of Min. of Defence, Deptt. of Expenditures, ID
No.11-1/2016-IC/Pt.II dated 23.02.2017 on the subject received through
MoD/D (Civ-I).
Ministry in their ID has stated that the
committee on Allowances headed by the Finance Secretary and Secretary
(Expenditure) has desired that the information relating to occupancy of
Govt. Accommodation and the officers/officials HRA (not allotted Govt.
accommodation) may be obtained.
The information in the following format has been sought for by the Ministry.
Total number of employees
Number of Officers/Officials residing in Government accommodation
Number of Officers/Officials drawing HRA
is therefore, requested that the information on the format in respect
of officers and staff working in your organization (including sub
offices under your jurisdiction) may please be furnished on the E-mail by 03.03.2017 to enable their HQrs. Office to render
the compiled report to the Ministry.
Directorate of Estates Guidelines: Withdrawal of guidelines related to sharing and close relations
No. 12035/4/2014-Pol.II Government of India Ministry of Urban Development Directorate of Estates Policy-II Section
Nirman Bhawan, New Delhi-110 108.. Dated the 10th August, 2015
Subject: Withdrawal of guidelines related to sharing and close relations.
is invited to the Directorate of Estates guidelines issued vide O.M
No.12033/17/78-Pol.II dated 26.5.1978, O.M No. 12035/52/78-Pol.II dated
25.1.1979, O.M No.12035/58/79-Po1.II dated 31.8.1979 and OM
No.12032(1)/74-Pol.II dated 21.12.1976 regarding sharing of
accommodation and definition of close relations for the purpose of
sharing of General Pool residential accommodation. In view of amendments
made in SR-317-B-2 vide Gazette Notification GSR No.112 dated
13.06.2015 the above mentioned guidelines have become redundant.
Therefore, the competent authority has decided to withdraw the above
mentioned guidelines w.e.f 13.06.2015.
Retention of Railway accommodation at the previous place of posting in favour of Staffs posted to ECR & NWR
Government of India (Bharat Sarkar) Ministry of Railways (Rail Mantralaya) Railway Board
R.B.E No.115/2014
No.E(G)2009 QR-1-2
New Delhi, Dated:.20.10.2014
The General Managers, All Indian Railways and Production Units (others as per standard list).
Sub: Extension of the period of retention of Railway accommodation at the previous place of posting in favour of officers/staff posted to ECR & NWR.
Ref: Board’s letter No.E(G)2009 QR-1-2 dated 07.05.2014.
The issue of permitting the Railway Officers/Staff posted in the ECR and NWR to retain Railway quarters at their previous places of posting has been considered by the Board.
2. In exercise of its powers to make reasonable relaxations in public interest for a class/group of employees, in all or any of the existing provisions regarding house allotment/retention, the Board have decided that permission for retention of Railway accommodation at the previous place of posting in favour of officers/staff posted to LCR and NWR be granted up to 31.12.2015 in supersession of Board’s earlier instructions dated 07.05.2014.
3. This issues with the concurrence of Finance Directorate of the Ministry of Railways.
Retention of General Pool Residential Accommodation for NE Region, A&N Island & Lakshadweep extension upto 30.06.2015
Retention of General Pool Residential Accommodation by Central
Government Civilian Employees and Officers of All India Services posted
to North Eastern Region, Sikkim, Andaman & Nicobar Islands and
Lakshadweep – extension upto 30.6.2015: Directorate of Estates Order-
12035/24/77-Policy-II (VoI.V)
Government of India
Ministry of Urban Development
Directorate of Estates
Nirman Bhawan,
New Delhi – 110 108.
Dated the 9th July, 2014
Subject: Retention of General Pool Residential Accommodation
by Central Government Civilian Employees and Officers of All India
Services posted to North Eastern Region, Sikkim, Andaman & Nicobar
Islands and Lakshadweep – extension upto 30.6.2015.
Reference is invited to this Directorate O.M.No.12035f31/96-Pol.II
dated 7.9.1998 and subsequent instructions dated 30.9.1999, 30.4.2002,
15.7.2005, 1.7.2008 and 3.6.2011 regarding retention of General Pool
Residential Accommodation at the last place of posting by Central
Government Civilian Employees and Officers of All India Services on
posting to North Eastern Region, Sikkim, Andaman 8. Nicobar Islands and
Lakshadweep. The existing orders on the subject are valid up to 306.2014
and further extension beyond 30.5.2014 has been considered by the
competent authority. It has now been decided to further extend allowing
retention of General Pool Residential Accommodation at the last place of
posting by Central Government Civilian Employees and Officers of All
India Services on their posting to North Eastern Region, Sikkim, Andaman
& Nicobar Islands and Lakshadweep for a period of one year i.e. up
to 30.06.2015. The concession of retention of GPRA would also be
admissible if a Government servant is transferred from one place to
another in the North Eastern Region.
2. Since the retention I allotment of Government accommodation is
allowed for bonafide use of the dependent family of the transferred
government servant, he/she will furnish a certificate on 1st July and
15‘ January of every year, stating that his/her dependent family members
are actually residing in the Government accommodation at the last place
of posting. Such a certificate will also have to be furnished at the
time of
seeking retention. In case no such certificate is received by 31st
January and 31 July every year this Directorate will be constrained to
cancel the allotment of the residence in question.
3. The request for retention of entitled type of accommodation should
be received within a period of one month from the date of relinquishing
the charge at the 1st place of posting so that further necessary action
could be initiated by the Directorate of Estates in Time.
Deputy Director of Estates (Policy)

**To do**
Write out the line further on that has "### CCc1ccc(C(C)(C)C)nc1".

**Input**
/*
## Computed conformers (gas phase, atoms numbered as in the SMILES, hydrogens last, machine-learned potential, ±0.004 eV)

### CCc1ccc(C(C)(C)C)c([N+](=O)[O-])c1S(=O)(=O)Nc1nnc[nH]1

conformer  shape                                                                                                                                                                    ΔE (eV)
1          C1-C2-C3-C4 88°; C5-C6-C7-C8 -142°; C6-C11-N12-O13 72°; C11-C15-S16-O17 174°; C15-S16-N19-C20 -77°; hydrogen bond N19-H···O14 2.00 Å                                     0.000
2          C1-C2-C3-C4 -22°; C5-C6-C7-C8 140°; C6-C11-N12-O13 96°; C11-C15-S16-O17 128°; C15-S16-N19-C20 50°                                                                        0.010
3          C1-C2-C3-C4 -16°; C5-C6-C7-C8 100°; C6-C11-N12-O13 83°; C11-C15-S16-O17 -10°; C15-S16-N19-C20 51°                                                                        0.019
4          C1-C2-C3-C4 100°; C5-C6-C7-C8 -138°; C6-C11-N12-O13 71°; C11-C15-S16-O17 34°; C15-S16-N19-C20 -147°; hydrogen bond N19-H···O14 2.10 Å; hydrogen bond N24-H···O18 2.09 Å  0.117
5          C1-C2-C3-C4 85°; C5-C6-C7-C8 135°; C6-C11-N12-O13 -71°; C11-C15-S16-O17 -159°; C15-S16-N19-C20 158°; hydrogen bond N19-H···O14 2.19 Å; hydrogen bond N24-H···O17 2.11 Å  0.122

### CCc1ccc(C(C)(C)C)nc1NC

conformer  shape                                                      ΔE (eV)
1          C1-C2-C3-C4 -3°; C5-C6-C7-C8 0°; N11-C12-N13-C14 -13°      0.000
2          C1-C2-C3-C4 100°; C5-C6-C7-C8 -121°; N11-C12-N13-C14 -12°  0.004
3          C1-C2-C3-C4 -98°; C5-C6-C7-C8 -58°; N11-C12-N13-C14 12°    0.056
4          C1-C2-C3-C4 78°; C5-C6-C7-C8 0°; N11-C12-N13-C14 -121°     0.177

### CCc1ccc(C(C)(C)CC(=O)[C@@H]2CCc3cccnc3N2)cn1

conformer  shape                                                                                               ΔE (eV)
1          C1-C2-C3-C4 105°; C5-C6-C7-C8 146°; C6-C7-C10-C11 -57°; C7-C10-C11-O12 -79°; C10-C11-C13-C14 109°   0.000
2          C1-C2-C3-C4 108°; C5-C6-C7-C8 123°; C6-C7-C10-C11 52°; C7-C10-C11-O12 34°; C10-C11-C13-C14 -57°     0.086
3          C1-C2-C3-C4 109°; C5-C6-C7-C8 134°; C6-C7-C10-C11 54°; C7-C10-C11-O12 36°; C10-C11-C13-C14 85°      0.098
4          C1-C2-C3-C4 109°; C5-C6-C7-C8 -122°; C6-C7-C10-C11 -62°; C7-C10-C11-O12 6°; C10-C11-C13-C14 -55°    0.111
5          C1-C2-C3-C4 -115°; C5-C6-C7-C8 -117°; C6-C7-C10-C11 176°; C7-C10-C11-O12 15°; C10-C11-C13-C14 -55°  0.177

### CCc1ccc([C@@](C)(O)n2cnnc2)c(S(C)(=O)=O)c1

conformer  shape                                                                                                                          ΔE (eV)
1          C1-C2-C3-C4 94°; C5-C6-C7-C8 -3°; C6-C7-O9-H31 55°; C6-C7-N10-C11 -136°; C6-C15-S16-C17 -89°; hydrogen bond O9-H···O19 1.72 Å  0.000
2          C1-C2-C3-C4 89°; C5-C6-C7-C8 59°; C6-C7-O9-H31 56°; C6-C7-N10-C11 -49°; C6-C15-S16-C17 77°; hydrogen bond O9-H···O19 1.78 Å    0.152
3          C1-C2-C3-C4 91°; C5-C6-C7-C8 57°; C6-C7-O9-H31 57°; C6-C7-N10-C11 131°; C6-C15-S16-C17 78°; hydrogen bond O9-H···O18 1.78 Å    0.153
4          C1-C2-C3-C4 -174°; C5-C6-C7-C8 58°; C6-C7-O9-H31 57°; C6-C7-N10-C11 139°; C6-C15-S16-C17 77°; hydrogen bond O9-H···O18 1.78 Å  0.177

### CCc1ccc(/C(C)=C/SC)c(CN)c1S(C)(=O)=O

conformer  shape                                                                                                                                ΔE (eV)
*/

**Result**
### CCc1ccc(C(C)(C)C)nc1NC